[Input]
=====
# Crystal structures (calculated, from a machine-learned potential, ±0.05 eV/atom)

Mg2P
Space group Immm (No. 71), 12 atoms in the conventional cell
Cell: a = 3.717 Å, b = 5.424 Å, c = 11.422 Å
Mg ×4 at 0.5000 0.5000 0.2970; neighbours 4 P at 2.56–2.80 Å, 8 Mg at 3.28–3.46 Å
Mg ×4 at 0.5000 0.7420 0.0000; neighbours 6 Mg at 2.63–3.28 Å, 4 P at 2.80 Å
P ×4 at 0.0000 0.5000 0.1434; neighbours 8 Mg at 2.56–2.80 Å
Volume 57.6 Å³ per formula unit, formation energy -0.457 eV/atom

Mg2P
Space group Cmcm (No. 63), 12 atoms in the conventional cell
Cell: a = 3.761 Å, b = 10.641 Å, c = 5.552 Å
Mg ×4 at 0.5000 0.5000 0.0000; neighbours 4 P at 2.70 Å, 8 Mg at 2.78–3.45 Å
Mg ×4 at 0.0000 0.7028 0.2500; neighbours 4 P at 2.62–2.89 Å, 10 Mg at 3.18–3.50 Å
P ×4 at 0.5000 0.8738 0.2500; neighbours 8 Mg at 2.62–2.89 Å
Volume 55.5 Å³ per formula unit, formation energy -0.442 eV/atom

MgPd5P
Space group P4/mmm (No. 123), 7 atoms in the conventional cell
Cell: a = 3.881 Å, c = 6.831 Å
Mg ×1 at 0.0000 0.0000 0.0000; neighbours 12 Pd at 2.74–2.79 Å
P ×1 at 0.5000 0.5000 0.5000; neighbours 8 Pd at 2.40 Å
Pd ×4 at 0.5000 0.0000 0.2944; neighbours 2 P at 2.40 Å, 7 Pd at 2.74–2.81 Å, 2 Mg at 2.79 Å
Pd ×1 at 0.5000 0.5000 0.0000; neighbours 4 Mg at 2.74 Å, 8 Pd at 2.79 Å
Volume 102.9 Å³ per formula unit, formation energy -0.603 eV/atom
Same arrangement of atoms: Pd5TlP, Pd5HgAs, Pd5ZnP, Pt5InAs

Mg4Rh7P6
Space group Im-3m (No. 229), 34 atoms in the conventional cell
Cell: a = 7.811 Å
Mg ×8 at 0.7500 0.7500 0.7500; neighbours 8 Rh at 2.76–3.38 Å, 6 P at 2.81 Å
P ×12 at 0.0000 0.3182 0.0000; neighbours 5 Rh at 2.41–2.49 Å, 4 Mg at 2.81 Å
Rh ×2 at 0.5000 0.5000 0.5000; neighbours 6 P at 2.49 Å, 8 Mg at 3.38 Å
Rh ×12 at 0.0000 0.5000 0.7500; neighbours 4 P at 2.41 Å, 4 Mg at 2.76 Å, 4 Rh at 2.76 Å
Volume 238.2 Å³ per formula unit, formation energy -0.809 eV/atom
Same arrangement of atoms: Mn4Ir7Ge6, Mg4Ir7As6, Mg4Rh7As6

MgPS3
Space group C2/m (No. 12), 20 atoms in the conventional cell
Cell: a = 6.045 Å, b = 10.472 Å, c = 6.769 Å, β = 106.99 °
Mg ×4 at 0.5000 0.8329 0.5000; neighbours 6 S at 2.60 Å
P ×4 at 0.0555 0.0000 0.6681; neighbours 3 S at 2.03 Å, 1 P at 2.18 Å
S ×4 at 0.2424 0.0000 0.2515; neighbours 1 P at 2.03 Å, 2 Mg at 2.61 Å
S ×8 at 0.2437 0.8381 0.7499; neighbours 1 P at 2.03 Å, 2 Mg at 2.60 Å
Volume 102.5 Å³ per formula unit, formation energy -0.940 eV/atom

Tl2MgTi2P2S10
Space group P-1 (No. 2), 17 atoms in the conventional cell
Cell: a = 6.318 Å, b = 7.067 Å, c = 9.238 Å, α = 107.61 °, β = 99.43 °, γ = 90.16 °
Mg ×1 at 0.0000 0.0000 0.0000; neighbours 6 S at 2.50–2.77 Å
Ti ×2 at 0.5030 0.2903 0.0012; neighbours 6 S at 2.30–2.68 Å
Tl ×2 at 0.7041 0.6974 0.4572; neighbours 7 S at 3.16–3.50 Å
P ×2 at 0.2678 0.8954 0.7287; neighbours 4 S at 1.97–2.07 Å
S ×2 at 0.1359 0.6989 0.8210; neighbours 1 P at 2.07 Å, 1 Mg at 2.52 Å, 1 Ti at 2.57 Å, 1 Tl at 3.46 Å
S ×2 at 0.3538 0.5608 0.1538; neighbours 2 Ti at 2.30 Å, 1 Tl at 3.16 Å
S ×2 at 0.4100 0.0691 0.1747; neighbours 1 P at 2.07 Å, 2 Ti at 2.68 Å, 1 Mg at 2.77 Å, 1 Tl at 3.50 Å
S ×2 at 0.1426 0.1653 0.8290; neighbours 1 P at 2.07 Å, 1 Mg at 2.50 Å, 1 Ti at 2.54 Å, 1 Tl at 3.35 Å
S ×2 at 0.7769 0.1893 0.4985; neighbours 1 P at 1.97 Å, 3 Tl at 3.20–3.40 Å
Volume 387.2 Å³ per formula unit, formation energy -0.825 eV/atom

-----

# Isostructural TiG2Zn, G = Ni, Pd and Pt, Fm-3m (No. 225) (calculated, ±1.2 kcal/mol per atom)
=====

[To do]
Count the lines before this that hold "group".

[Result]
6